**Task**
Starting at the line with "0.5000 0.9006", write out the rest of the lines further on.

**Data**
'''
Relaxed crystal structure (calculated, ±0.05 eV per atom)

### Mn3Ga2N4
Space group C2/c (No. 15), 36 atoms in the conventional cell
Cell: a = 12.585 Å, b = 6.727 Å, c = 5.155 Å, β = 109.72 °
Mn ×8 at 0.5975 0.6142 0.0996; neighbours 4 N at 1.96–2.25 Å, 2 Mn at 2.54–2.78 Å
Mn ×4 at 0.5000 0.9006 0.2500; neighbours 6 N at 2.00–2.08 Å, 2 Mn at 2.54 Å
Ga ×8 at 0.8146 0.6403 0.2501; neighbours 3 N at 1.97–2.04 Å
N ×8 at 0.5878 0.6664 0.4901; neighbours 4 Mn at 1.96–2.25 Å, 1 Ga at 1.97 Å
N ×8 at 0.8976 0.5892 0.9790; neighbours 3 Mn at 2.00–2.04 Å, 2 Ga at 2.01–2.04 Å
Volume 102.7 Å³ per formula unit, formation energy -0.84 eV per formula unit
'''

**Answer**
Mn ×4 at 0.5000 0.9006 0.2500; neighbours 6 N at 2.00–2.08 Å, 2 Mn at 2.54 Å
Ga ×8 at 0.8146 0.6403 0.2501; neighbours 3 N at 1.97–2.04 Å
N ×8 at 0.5878 0.6664 0.4901; neighbours 4 Mn at 1.96–2.25 Å, 1 Ga at 1.97 Å
N ×8 at 0.8976 0.5892 0.9790; neighbours 3 Mn at 2.00–2.04 Å, 2 Ga at 2.01–2.04 Å
Volume 102.7 Å³ per formula unit, formation energy -0.84 eV per formula unit